# Data
____________
## Enthalpies of isomers (computed, gas phase, 298.15 K)

### C9H7N5O3S (±0.8 kcal/mol)

isomer                                    relative enthalpy (kcal/mol)
O=C(Nc1cccnc1)Nc1nc([N+](=O)[O-])cs1      0.0
C#Cc1n[nH]c(C(=O)c2cn[nH]c2)c1S(N)(=O)=O  17.1

### C12H16BrN (±0.2 kcal/mol)

isomer                             relative enthalpy (kcal/mol)
CN(C)[C@@H]1CC[C@H](Br)c2ccccc21   0.0
CN(C)[C@@H]1CC[C@@H](Br)c2ccccc21  1.3

### C10H16O2 (±0.2 kcal/mol)

isomer                     relative enthalpy (kcal/mol)
C=C[C@@H](COC)O/C=C/C1CC1  0.0
C=C[C@@H](COC)O/C=C\C1CC1  0.2


## Calculated effects of one substituent (gas phase, 298.15 K, ±0.6 kcal/mol)

### Bond dissociation enthalpy

{"substituent": "acetamido", "molecule": "CC(=O)Nc1cccc2cc(OC(C)=O)[nH]c12", "product": "CC(=O)Nc1cccc2[c]c(OC(C)=O)[nH]c12 + [H]", "bond_dissociation_enthalpy_kcal_per_mol": 120.6}
{"substituent": "carbamoyl", "molecule": "CC(=O)Oc1cc2cccc(C(N)=O)c2[nH]1", "product": "CC(=O)Oc1[c]c2cccc(C(N)=O)c2[nH]1 + [H]", "bond_dissociation_enthalpy_kcal_per_mol": 120.7}
{"substituent": "formyl", "molecule": "CC(=O)Oc1cc2cccc(C=O)c2[nH]1", "product": "CC(=O)Oc1[c]c2cccc(C=O)c2[nH]1 + [H]", "bond_dissociation_enthalpy_kcal_per_mol": 120.8}
{"substituent": "aminomethyl", "molecule": "CC(=O)Oc1cc2cccc(CN)c2[nH]1", "product": "CC(=O)Oc1[c]c2cccc(CN)c2[nH]1 + [H]", "bond_dissociation_enthalpy_kcal_per_mol": 120.8}
{"substituent": "amino", "molecule": "CC(=O)Oc1cc2cccc(N)c2[nH]1", "product": "CC(=O)Oc1[c]c2cccc(N)c2[nH]1 + [H]", "bond_dissociation_enthalpy_kcal_per_mol": 120.9}
{"substituent": "cyclopropyl", "molecule": "CC(=O)Oc1cc2cccc(C3CC3)c2[nH]1", "product": "CC(=O)Oc1[c]c2cccc(C3CC3)c2[nH]1 + [H]", "bond_dissociation_enthalpy_kcal_per_mol": 121.0}
{"substituent": "ethyl", "molecule": "CCc1cccc2cc(OC(C)=O)[nH]c12", "product": "CCc1cccc2[c]c(OC(C)=O)[nH]c12 + [H]", "bond_dissociation_enthalpy_kcal_per_mol": 121.0}
{"substituent": "nitro", "molecule": "CC(=O)Oc1cc2cccc([N+](=O)[O-])c2[nH]1", "product": "CC(=O)Oc1[c]c2cccc([N+](=O)[O-])c2[nH]1 + [H]", "bond_dissociation_enthalpy_kcal_per_mol": 121.0}
{"substituent": "mercapto", "molecule": "CC(=O)Oc1cc2cccc(S)c2[nH]1", "product": "CC(=O)Oc1[c]c2cccc(S)c2[nH]1 + [H]", "bond_dissociation_enthalpy_kcal_per_mol": 121.1}
{"substituent": "vinyl", "molecule": "C=Cc1cccc2cc(OC(C)=O)[nH]c12", "product": "C=Cc1cccc2[c]c(OC(C)=O)[nH]c12 + [H]", "bond_dissociation_enthalpy_kcal_per_mol": 121.2}
{"substituent": "methylthio", "molecule": "CSc1cccc2cc(OC(C)=O)[nH]c12", "product": "CSc1cccc2[c]c(OC(C)=O)[nH]c12 + [H]", "bond_dissociation_enthalpy_kcal_per_mol": 121.2}
{"substituent": "H", "molecule": "CC(=O)Oc1cc2ccccc2[nH]1", "product": "CC(=O)Oc1[c]c2ccccc2[nH]1 + [H]", "bond_dissociation_enthalpy_kcal_per_mol": 121.2}
{"substituent": "isopropyl", "molecule": "CC(=O)Oc1cc2cccc(C(C)C)c2[nH]1", "product": "CC(=O)Oc1[c]c2cccc(C(C)C)c2[nH]1 + [H]", "bond_dissociation_enthalpy_kcal_per_mol": 121.2}
{"substituent": "tert-butyl", "molecule": "CC(=O)Oc1cc2cccc(C(C)(C)C)c2[nH]1", "product": "CC(=O)Oc1[c]c2cccc(C(C)(C)C)c2[nH]1 + [H]", "bond_dissociation_enthalpy_kcal_per_mol": 121.3}
{"substituent": "methoxy", "molecule": "COc1cccc2cc(OC(C)=O)[nH]c12", "product": "COc1cccc2[c]c(OC(C)=O)[nH]c12 + [H]", "bond_dissociation_enthalpy_kcal_per_mol": 121.3}
{"substituent": "ethynyl", "molecule": "C#Cc1cccc2cc(OC(C)=O)[nH]c12", "product": "C#Cc1cccc2[c]c(OC(C)=O)[nH]c12 + [H]", "bond_dissociation_enthalpy_kcal_per_mol": 121.4}
____________

# Task
How many lines before this contain "isopropyl"?

# Answer
1

Will I even be considered as an out of state candidate with a 3.39 GPA in a UC School?

I know that I’m not likely to get in at all, but since the requirement is 3.4 to even be considered for out of state students, will that small technicality (3.39 instead of 3.4) automatically disqualify me?

Is the 3.39 your UC capped Weighted GPA? Also at the bare minimum, UC Merced and UC Riverside might be your only UC options if you qualify and very dependent upon intended major. My understanding is that the UC’s do not round up. You will also be paying OOS fees (full price) to attend since UC’s give little to no financial aid.

Freshman admit rates for UC GPA of 3.00-3.39 (capped weighted):

UCB: 1.1%
UCLA: 0.9%
UCSD: 0.9%
UCSB: 1.4%
UCI: 3.1%
UCD: 4.1%
UCSC: 14.3%
UCR: 22.9%
UCM: 56.7%

My school only does weighted if you have at least 1 AP clas, so 3.39 is my weighted, and they won’t give my unweighted. 3.4 is the minimum out of state to be accepted, so I was just wondering if that little amount would disqualify me (I know that the chances are minimal, but I’d still like to apply if I’m not auto-disqualified)

You need to calculate your UC GPA, which is different than your unweighted or weighted GPA. For one, 9th grade grades do not count, only count classes in 10th and 11th grade. Secondly, only include classes that are on the a-g list. For classes that are eligible, refer to this: https://hs-articulation.ucop.edu/agcourselist#/list/search/institution

For example, classes that you would exclude would be PE and electives such as robotics, woodshop, etc. Lastly, all honors classes, AP classes and dual enrollment a-g classes count in the “honors” category which will give you a weighted boost. Community college classes that fall in the a-g category will also be considered “honors”. Also, should you fall below 3.4 still, summer classes between 11th grade and 12th grade at a community college counts as well, so this is potentially another source for a GPA boost.

Use this handy dandy tool to calculate the UC GPA: https://rogerhub.com/gpa-calculator-uc/

And as an OOS applicant can you afford to be full pay? No financial aid for OOS students at the UC’s.

For example, let’s say your schedule looked like this, with your first and second semester grade:

10th Grade:
English 10 A B
Algebra II/Trig B B
Chemistry C B
World History (Honors) A B
Spanish II A A

So for the calculator, you would count 4 As, 5 Bs, 1 C and 2 Honors semesters. The PE class would not count.

11th Grade:
English 11 B A
Pre-Calculus A B
Physics B B
US History (Honors) A A
Spanish III A B
Automotive Repair A A

5 As, 5 Bs, with 2 Honors semesters. Auto repair would not count.

So a total of 9 As, 10 Bs and 1 C, with 4 Honors semesters.

Using the calculator,
unweighted GPA is 3.40
Weighted GPA is 3.60
UC Capped GPA is 3.60 ← this is the one that is used for eligibility purposes, and is the main GPA that the UCs care about.

It’s my understanding that oos honors classes do not get the extra point when calculating a UC GPA, making it even more difficult for oos candidates to be accepted to a UC.

^^^^ This is correct about OOS Honors courses. Only AP/IB or DE courses will get the extra weighting in the UC GPA calculation. The most important thing you can do is calculate your UC GPA capped weighted to see if you meet the 3.4 UC GPA requirement.

Sorry, didn’t know the OOS Honors thingy. That isn’t good. Well, since + and - aren’t considered in the calculation and since freshman grades are thrown out, maybe the GPA calculation still comes out over 3.4.

i think you will find all the UCs a tough admit with a 3.4 GPA. They are also absurdly expensive.

If you live in a Western state and want to come to CA for school, several of the CSUs are on the WUE list and are probably worth a look. Chico and Cal Poly Pomona are reasonable targets, depending on major.

Hi, thanks! I did the calculations, and I have a 3.42 weighted if I did it all correctly. I’m good! :smiley:

Actually, as an OOS^, with a 3.42, you are on the bottom of the totem pole. Plus, OOS rates are $65K per year, all on you. No funding for non-residents. You can’t get that in loans.

I will post the UC admit % based on the 3.4.-3.79 range for your information. Since the UC’s are so competitive, UC Riverside and Merced might be your only UC options and definitely not a guarantee. I agree with @“aunt bea”, that over $240K for 4 years to attend any UC is not worth that kind of debt.

Freshman 2017 admit rates for UC GPA of 3.40-3.79 (capped weighted) and not major specific:

UCB: 1.8%
UCLA: 2.2%
UCSD: 7.2%
UCSB: 10.1%
UCI: 11.1%
UCD: 16.6%
UCSC: 43.8%
UCR: 63.3%
UCM: 88.7%

As an OOS applicant with a sub 3.6 GPA, none of the UCs are likely to admit you.

It doesn’t sound like she has financial boundaries, so if she is over the cutoff I’m pretty sure she’ll get into UCM and most likely UCR. This is assuming a decent SAT or ACT score. Remember OOS students are still gold to the UC system and I doubt if either school is approaching 18% OOS admits.